National Partnership for Advanced Computational Infrastructure San Diego Supercomputer Center Evaluating the Tera MTA Allan Snavely, Wayne Pfeiffer et al Architectural features: Massive hardware multithreading Flat, randomized memory (no data cache) Support for automatic parallelization Single programming model for 1 or many processors Designed to scale Goals of Architecture: Cover memory and other operational latencies Ease burden on programmer Exploit multiple levels of parallelism Scale Goals of SDSC Evaluation: Funded by NSF to evaluate the MTA for the purposes of scientific computing Wayne Pfeiffer, Larry Carter PIs
____________
## Mixtures of solids and their lowest-energy products at 0 K (calculated, machine-learned potential)

2 PmCl3 + 3 Ba → 2 Pm + 3 BaCl2   -157 ± 5 kcal/mol
Lu2S3 + Ir: no products of lower energy found
PdF2 + Ca → Pd + CaF2   -208 ± 1.8 kcal/mol
RuBr3 + NiBr2: no products of lower energy found
3 Tm2O3 + 5 Ga2O3 → 2 Tm3Ga5O12   -67 ± 15 kcal/mol
H2S + CuS: no products of lower energy found
HoF3 + AsF5: no products of lower energy found
YBr3 + NiBr2: no products of lower energy found
____________
National Partnership for Advanced Computational Infrastructure San Diego Supercomputer Center Evaluating the Tera MTA Executive Summary A few kernels and applications have been found for which the MTA achieves higher performance than other SDSC machines. Such codes have these characteristics: They do not vectorize well. They are difficult to parallelize on conventional machines. They contain substantial parallelism. Examples are codes that involve: Integer sorting. Dynamic, irregular meshes or dynamic, non-uniform workloads within a regular mesh. Parallel operations (such as a general gather/scatter) with poor data locality. Single-processor performance of the multithreaded Tera MTA (with a 260-MHz clock) is typically lower than that of the vector Cray T90 (with a 440-MHz clock). The T90 is faster than the MTA processor for 4 out of 7 kernels and 2 out of 3 applications compared. The MTA processor is appreciably faster for one kernel which does an integer sort. Single-processor performance of the MTA is typically higher than that of cache-based, workstation processors. An MTA processor is substantially faster than a workstation processor for 8 out of 9 applications compared. This indicates the effectiveness of multithreading as compared to cache utilization. Scalability on the MTA is good up to 8 processors in many instances and better for kernels than for larger applications. Very good scalability (parallel efficiency between 0.80 and 1.00 on 8 processors) has been achieved for 6 out of 7 kernels and 5 out of 11 applications studied. Compared to kernels, the applications have more sections of code that must be tuned to achieve good performance. The MTA is faster processor for processor than the IBM Blue Horizon (with a 220 MHz clock.) Scaling sometimes favors one machine and sometimes the other. Codes which put pressure on the I-cache suffer degraded scaling on the MTA. Recall that the IBM has 1152 processors, an advantage for large problems that scale well.
National Partnership for Advanced Computational Infrastructure San Diego Supercomputer Center MTA v.s. IBM Blue Horizon
[numbers from a calculation, not part of this piece]
/*
Relaxed crystal structure (computed, machine-learned potential, ±0.03 eV/atom)

### Na8Ga42O67
Space group P1 (No. 1), 117 atoms in the conventional cell
Cell: a = 5.852 Å, b = 11.860 Å, c = 20.300 Å, α = 98.29 °, β = 90.02 °, γ = 104.16 °
Na: neighbours 4 to 7 O at 2.08–3.05 Å
Ga: neighbours 3 to 6 O at 1.77–2.21 Å
O: neighbours 2 to 4 Ga at 1.77–2.21 Å, 0 to 2 Na at 2.08–3.05 Å
Volume 1350.9 Å³ per formula unit, formation energy -2.216 eV/atom
*/
(end of the data)
National Partnership for Advanced Computational Infrastructure San Diego Supercomputer Center MTA v.s. T90
National Partnership for Advanced Computational Infrastructure San Diego Supercomputer Center Scalability
National Partnership for Advanced Computational Infrastructure San Diego Supercomputer Center Symbiosis and Congestion Pricing on MTA Allan Snavely’s Ph.D. thesis (Fall 2000) Advisor Larry Carter. Symbiosis: A term from Biology meaning ‘the living together of distinct organisms in close proximity’. We adapt that term to refer to an increase in throughput and job turnaround that can occur when jobs are coscheduled on a multithreaded machine. Congestion Pricing: An area of Economics dealing with the right way of pricing a ‘congestion externality’ in such a way that users are caused to take cognizance of the impact their usage has on others. Key Observation: Resource sharing among coscheduled jobs on a multithreaded machine such as the MTA or SMT is very intimate. Thesis: Jobschedulers which take Symbiosis into account, when combined with principles of Congestion Pricing, deliver significant throughput and turnaround gains and maximize global user utility when deployed on multithreaded machines. See